== Given ==
=====
Mixtures of solids and their lowest-energy products at 0 K (computed)

3 TcO2 + 4 Gd → 3 Tc + 2 Gd2O3   -24.18 ± 0.3 eV
CeO2 + MgO: no products of lower energy found
2 AlN + 3 Y → YAl2 + 2 YN   -2.93 ± 0.6 eV
Rb2Te + PdTe → Rb2PdTe2   -0.33 ± 0.15 eV
UCl6 + 6 Rb → U + 6 RbCl   -15.79 ± 0.3 eV
3 PuO2 + 4 Gd → 3 Pu + 2 Gd2O3   -5.66 ± 0.3 eV
InI3 + Sm → InI + SmI2   -4.25 ± 0.1 eV
SnI4 + TaI5: no products of lower energy found
=====

== Exercise ==
Write out the line above that has "0.6 eV".

== Solution ==
2 AlN + 3 Y → YAl2 + 2 YN   -2.93 ± 0.6 eV